NOTE: To skip the CMC configuration navigate to the ‘X’ icon and then press the center button.
3. If you are asked to select an appropriate network speed, select a network speed (Auto (1Gb), 10Mb,
or 100Mb) using appropriate buttons.
For effective network throughput, the network speed setting must match your network
configuration. Setting the network speed lower than the speed of your network configuration
increases bandwidth consumption and slows down the network communication. Determine
whether or not your network supports the above network speeds and set it accordingly. If the
network configuration does not match any of these values, it is recommended to select the Auto (1
Gb) option, or refer to your network equipment manufacturer's user documentation.
4. Perform one of the following tasks:
• Select Auto (1Gb), by pressing the center button, and then pressing the center button again. The
Protocol panel is displayed. Go to step 6.
• Select 10Mb, or 100Mb. The Duplex panel
is displayed. Go to step 5.
Else, if you
5. On the Duplex panel, to select the duplex mode (Full or Half) that matches the network
environment, press the center button, and then press the center button. The Protocol panel is
NOTE: The network speed and duplex mode settings are not available if Auto Negotiation is
set to On, or if 1000MB (1Gbps) is selected. If auto negotiation is turned on for one device but
What follows is simulation data that someone left in the page.
Electron affinities of radicals, calculated (gas phase, 298.15 K, machine-learned potential, ±0.5 kcal/mol)

{"radical": "[O]CC(CO)CC1CCC1", "anion": "[O-]CC(CO)CC1CCC1", "electron_affinity_kcal_per_mol": 60.3}
{"radical": "[NH]Cc1cnc(C=O)nc1", "anion": "[NH-]Cc1cnc(C=O)nc1", "electron_affinity_kcal_per_mol": 40.5}
not the other, the device that is using auto negotiation can determine the network speed of the
other device, but not the duplex mode. In this case, half duplex is selected as the duplex mode
during auto negotiation. Such a duplex mismatch results in a slow network connection.
6. On the Protocol panel, select an Internet Protocol (IPv4 Only, IPv6 Only, or Both) that you want to
use for CMC, press the center button, and then press the center button.
• If you select IPv4 or Both, select DHCP or Static mode. Go to step 8.
• Else, if you select IPv6, the Configure iDRAC panel is displayed. Go to step 11 later in this
8. On the Mode panel, select the mode in which the CMC must obtain the NIC IP addresses. If you
select DHCP, CMC retrieves IP configuration (IP address, mask, and gateway) automatically from a
DHCP server on your network. CMC is assigned a unique IP address that is allotted on your network.
If you select DHCP, press the center button, and then press the center again. The Configure iDRAC
panel is displayed. Go to step 11 later in this procedure.
9. If you select Static, enter the IP address, gateway, and subnet mask by following the instructions on
the LCD panel.
The IP information that you entered is displayed. Press the center button, and then press the center
button again. The CMC Configuration screen lists the Static IP Address, Subnet Mask, and Gateway
settings you entered. Check the settings for accuracy. To correct a setting, press appropriate
buttons. Press the center button, and then press the center button. The Register DNS? panel is
10. To register select the check icon and press the center button. Set the DNS IP address, select the
check icon, and then press the center button. If DNS registration is not required, then select the ‘X’
icon and press the center button.
11. Indicate whether or not you want to configure iDRAC:
• No: Select the ‘X’ icon then press the center button. Go to step 17 later in this procedure.